[Data]
____________
# Relaxed crystal structure (computed, ±0.05 eV/atom)

Mg2H7PO8
Space group P2_1/c (No. 14), 72 atoms in the conventional cell
Cell: a = 4.692 Å, b = 12.859 Å, c = 10.386 Å, β = 104.67 °
Mg ×4; neighbours 6 O at 2.04–2.19 Å
Mg ×4; neighbours 6 O at 2.03–2.24 Å
P ×4; neighbours 4 O at 1.54 Å
H ×4; neighbours 1 O at 0.96 Å
H ×4; neighbours 1 O at 0.99 Å
H ×4; neighbours 1 O at 0.99 Å
H ×4; neighbours 1 O at 0.98 Å
H ×4; neighbours 1 O at 0.97 Å
H ×4; neighbours 1 O at 0.98 Å
H ×4; neighbours 1 O at 0.98 Å
O ×4; neighbours 1 P at 1.54 Å, 1 Mg at 2.07 Å
O ×4; neighbours 1 P at 1.54 Å, 1 Mg at 2.03 Å
O ×4; neighbours 1 P at 1.54 Å, 2 Mg at 2.09 Å
O ×4; neighbours 1 P at 1.54 Å, 1 Mg at 2.04 Å
O ×4; neighbours 1 H at 0.96 Å, 3 Mg at 2.04–2.06 Å
O ×4; neighbours 2 H at 0.99 Å, 2 Mg at 2.19–2.24 Å
O ×4; neighbours 2 H at 0.97 Å, 1 Mg at 2.04 Å
O ×4; neighbours 2 H at 0.98 Å, 1 Mg at 2.06 Å
Volume 151.5 Å³ per formula unit, formation energy −1.935 eV/atom

* * *

# Relaxed crystal structure (computed, ±0.05 eV per atom)

ZnN6
Space group P2_1/c (No. 14), 28 atoms in the conventional cell
Cell: a = 3.452 Å, b = 16.149 Å, c = 7.392 Å, β = 111.43 °
Zn ×4; neighbours 4 N at 1.98–2.04 Å
N ×4; neighbours 1 N at 1.22 Å, 2 Zn at 1.98 Å
N ×4; neighbours 2 N at 1.14–1.22 Å
N ×4; neighbours 1 N at 1.14 Å
N ×4; neighbours 1 N at 1.21 Å, 2 Zn at 2.03 Å
N ×4; neighbours 2 N at 1.14–1.21 Å
N ×4; neighbours 1 N at 1.14 Å
Volume 95.9 Å³ per formula unit, formation energy 3.88 eV per formula unit
____________

[Task]
Count the lines before this that hold "Space".

[Answer]
2